Input:
____________
Crystal structures (computed, machine-learned potential, ±6 kJ/mol per atom)

### RbNp3
Space group I4/mmm (No. 139), 8 atoms in the conventional cell
Cell: a = 5.053 Å, c = 10.296 Å
Rb ×2 at 0.5000 0.5000 0.5000; neighbours 12 Np at 3.57–3.61 Å, 4 Rb at 5.05 Å
Np ×4 at 0.0000 0.5000 0.2500; neighbours 8 Np at 3.57–3.61 Å, 4 Rb at 3.61 Å
Np ×2 at 0.5000 0.5000 0.0000; neighbours 4 Rb at 3.57 Å, 8 Np at 3.61 Å
Volume 131.4 Å³ per formula unit, formation energy 458 kJ/mol

### U7Se12O2
Space group P-6 (No. 174), 21 atoms in the conventional cell
Cell: a = 11.252 Å, c = 4.165 Å
U ×3 at 0.1700 0.7189 0.0000; neighbours 1 O at 2.19 Å, 8 Se at 2.87–3.08 Å
U ×3 at 0.4477 0.1740 0.5000; neighbours 1 O at 2.21 Å, 8 Se at 2.89–3.11 Å
U ×1 at 0.0000 0.0000 0.5000; neighbours 9 Se at 2.86–3.16 Å
Se ×3 at 0.0153 0.7541 0.5000; neighbours 4 U at 2.86–2.89 Å
Se ×3 at 0.2171 0.0120 0.0000; neighbours 5 U at 3.07–3.16 Å
Se ×3 at 0.5125 0.3937 0.0000; neighbours 5 U at 2.98–3.03 Å
Se ×3 at 0.3786 0.8817 0.5000; neighbours 5 U at 2.98–3.08 Å
O ×1 at 0.3333 0.6667 0.0000; neighbours 3 U at 2.19 Å
O ×1 at 0.6667 0.3333 0.5000; neighbours 3 U at 2.21 Å
Volume 456.7 Å³ per formula unit, formation energy -3864 kJ/mol

### NaBa3Sm3Si6O20
Space group Ama2 (No. 40), 132 atoms in the conventional cell
Cell: a = 14.724 Å, b = 23.941 Å, c = 5.538 Å
Ba ×4 at 0.7500 0.4173 0.4310; neighbours 8 O at 2.64–3.58 Å
Ba ×8 at 0.1136 0.2436 0.9291; neighbours 9 O at 2.61–3.32 Å
Na ×4 at 0.2500 0.3878 0.8570; neighbours 6 O at 2.37–2.81 Å
Sm ×8 at 0.9680 0.3893 0.0021; neighbours 7 O at 2.28–2.56 Å
Sm ×4 at 0.0000 0.0000 0.0064; neighbours 8 O at 2.30–2.63 Å
Si ×4 at 0.7500 0.3186 0.9630; neighbours 4 O at 1.60–1.68 Å
Si ×8 at 0.0569 0.3486 0.4640; neighbours 4 O at 1.61–1.65 Å
Si ×8 at 0.1405 0.0001 0.4416; neighbours 4 O at 1.61–1.65 Å
Si ×4 at 0.2500 0.3113 0.4069; neighbours 4 O at 1.58–1.65 Å
O ×8 at 0.0316 0.4108 0.3785; neighbours 1 Si at 1.61 Å, 2 Sm at 2.30–2.34 Å
O ×8 at 0.0322 0.3107 0.2309; neighbours 1 Si at 1.62 Å, 1 Sm at 2.46 Å, 2 Ba at 2.61–2.74 Å
O ×4 at 0.2500 0.4846 0.9435; neighbours 2 Si at 1.65 Å, 1 Na at 2.37 Å, 1 Ba at 3.58 Å
O ×8 at 0.1652 0.3434 0.5361; neighbours 2 Si at 1.63–1.65 Å, 1 Na at 2.42 Å, 1 Ba at 3.32 Å
O ×4 at 0.7500 0.2505 0.0384; neighbours 2 Si at 1.65–1.68 Å, 2 Ba at 2.96 Å
O ×8 at 0.1100 0.0266 0.6976; neighbours 1 Si at 1.62 Å, 2 Sm at 2.44–2.56 Å, 1 Ba at 2.78 Å
O ×8 at 0.0017 0.3265 0.6970; neighbours 1 Si at 1.61 Å, 1 Sm at 2.32 Å, 2 Ba at 2.81–2.88 Å
O ×8 at 0.8377 0.3438 0.1031; neighbours 1 Si at 1.62 Å, 1 Sm at 2.28 Å, 2 Ba at 2.84–2.86 Å
O ×8 at 0.8812 0.4514 0.7410; neighbours 1 Si at 1.64 Å, 2 Sm at 2.44–2.47 Å, 1 Ba at 2.71 Å
O ×4 at 0.7500 0.3223 0.6742; neighbours 1 Si at 1.60 Å, 3 Ba at 2.64–2.89 Å
O ×8 at 0.0843 0.4461 0.8553; neighbours 1 Si at 1.61 Å, 2 Sm at 2.33–2.63 Å, 1 Na at 2.81 Å
O ×4 at 0.2500 0.3101 0.1217; neighbours 1 Si at 1.58 Å, 1 Na at 2.37 Å, 2 Ba at 2.78 Å
Volume 488.1 Å³ per formula unit, formation energy -10957 kJ/mol

### Ce3SbAs2
Space group Immm (No. 71), 12 atoms in the conventional cell
Cell: a = 4.340 Å, b = 6.179 Å, c = 13.095 Å
Ce ×2 at 0.5000 0.5000 0.0000; neighbours 4 As at 3.06 Å, 2 Sb at 3.09 Å, 12 Ce at 4.24–4.42 Å
Ce ×4 at 0.0000 0.0000 0.1760; neighbours 4 As at 3.01–3.09 Å, 2 Sb at 3.17 Å, 12 Ce at 4.24–4.61 Å
Sb ×2 at 0.5000 0.0000 0.0000; neighbours 6 Ce at 3.09–3.17 Å
As ×4 at 0.0000 0.5000 0.1645; neighbours 6 Ce at 3.01–3.09 Å
____________

To do:
Count the lines before this that hold "U7Se12O2".

Result:
1